On the night of September 9th, MaeLynn woke up inconsolably fussy and slightly warm. By 4am on September 10th,MaeLynn woke up with a 104 fever inconsolably fussy and screamed anytime she was touched. At this point her mother, Adrian Taylor, was very concerned and took her to Urgent Care in Dyersburg as soon as it opened. When they arrived, MaeLynn still had a fever and was sore to touch. Urgent Care ran multiple tests, which all came back negative. They were then recommended to take her to the hospital to rule out any viral infections. Adrian and Brett then took MaeLynn to Jackson Madison County General Hospital where they were told she had Adenovirus and was sent home. Adrian did not feel comfortable with those results. On September 11th around 8:00 am, Adrian took her to her pediatrician at Reelfoot Walk-in Clinic. Where they recommended LeBonheur Children's Hospital immediately. Adrian and Brett arrived at LeBonheur around 1 pm and got her into the ER. They called them into a small room so they could start taking her vitals. It was at this point everything started to feel like a blur and got scary quick for Adrian and Brett. Her temperature was very high, and her heart rate was also high. Her skin started to turn yellowish, and she broke out in a rash from head to toe right before their eyes within seconds. They rushed them into a trauma room where about 8 nurses and doctors started to work on her. They started an IV, inserted a catheter, ran an EKG, took blood, and so much more. Once they ran all their tests, they sat there and waited for the next step. They did X-rays to rule out any breaks in her shoulder or arm, did a CT scan on her, and even mentioned an MRI. At this point, one of the doctors came in and told them they were being admitted to the hospital.
They started her on very harsh antibiotics which treated a variety of infections due to them not knowing exactly what it was at the time. She eventually got an MRI on her shoulder and they told them they found an abscess on her tricep. They took her directly to the OR to operate. After removing 31 mL of pus, they sent it off to get tested and confirm what exactly the infection was. Eventually the infectious disease team confirmed she has MRSA (Methicillin-resistant Staphylococcus Aureus) and that she tested negative for adenovirus. They were informed that they arrived at the hospital just in time. When they assessed her in trauma she was in tachycardia, sepsis, and had an extremely high fever causing her body to attack itself. The trouble didn't stop there unfortunately. After surgery, her fevers still occurred and her white blood cell count wasn't where the medical staff wanted it to be. Her CRP levels were still high so they wanted to go in and clean her incision site and take another culture. Since then (as of 9/20/23), MaeLynn has still been fighting fevers, harsh rashes, and has had 3 procedures, multiple IVs and tests performed with still no for sure answers on what caused this or when they will be able to come home.
As we all know, hospital bills can be very expensive and household bills are still coming in. Dyer County Communications is coming together with other local businesses to raise money for these expenses. Join us for a benefit on September 30th for a chili cookoff, silent auction, cake walk, and a gun auction to help us raise money to help this family during this very difficult time. Please keep MaeLynn and her sweet family in your thoughts and prayers.
Saturday Sep 30, 2023
September 30, 2023
Starting at 5:00 pm
Silent Auction begins at 7:00 pm
Family Life Building
103 W Main Street
Newbern, TN 38059
Chili Cook Off: $10 entry free or $5 per taster
Cake Walk: Donations to enter walk
Pasted in at this point: a data listing
Relaxed crystal structures (calculated, ±0.05 eV/atom)

ZnMnAsO5
Space group Pnma (No. 62), 32 atoms in the conventional cell
Cell: a = 7.921 Å, b = 6.103 Å, c = 8.226 Å
Mn ×4; neighbours 6 O at 1.89–2.11 Å
Zn ×4; neighbours 4 O at 1.88–2.02 Å
As ×4; neighbours 4 O at 1.66–1.69 Å
O ×4; neighbours 1 As at 1.67 Å, 2 Mn at 2.11 Å
O ×4; neighbours 1 As at 1.66 Å, 1 Zn at 1.88 Å
O ×8; neighbours 1 As at 1.69 Å, 1 Zn at 2.02 Å, 1 Mn at 2.05 Å
O ×4; neighbours 2 Mn at 1.89 Å, 1 Zn at 2.00 Å
Volume 99.4 Å³ per formula unit, formation energy -1.754 eV/atom

---

NbSbF10
Space group P-1 (No. 2), 24 atoms in the conventional cell
Cell: a = 5.574 Å, b = 7.266 Å, c = 9.291 Å, α = 87.19 °, β = 73.73 °, γ = 80.09 °
Nb ×2; neighbours 6 F at 1.80–2.16 Å
Sb ×2; neighbours 6 F at 1.84–1.96 Å
F ×2; neighbours 1 Nb at 1.81 Å
F ×2; neighbours 1 Nb at 1.80 Å
F ×2; neighbours 1 Sb at 1.85 Å
F ×2; neighbours 1 Sb at 1.85 Å
F ×2; neighbours 1 Sb at 1.85 Å
F ×2; neighbours 1 Sb at 1.84 Å
F ×2; neighbours 1 Sb at 1.96 Å, 1 Nb at 2.15 Å
F ×2; neighbours 1 Sb at 1.96 Å, 1 Nb at 2.16 Å
F ×2; neighbours 1 Nb at 1.84 Å
F ×2; neighbours 1 Nb at 1.83 Å
Volume 177.9 Å³ per formula unit, formation energy -2.757 eV/atom

---

VReO4
Space group Cmcm (No. 63), 48 atoms in the conventional cell
Cell: a = 5.605 Å, b = 13.402 Å, c = 6.544 Å
V ×4; neighbours 6 O at 1.91–1.97 Å, 2 V at 2.81 Å
V ×4; neighbours 6 O at 1.93–1.98 Å, 2 V at 2.81 Å
Re ×8; neighbours 6 O at 1.93–2.01 Å, 1 Re at 2.49 Å
O ×4; neighbours 1 V at 1.95 Å, 2 Re at 1.96 Å
O ×4; neighbours 1 V at 1.97 Å, 2 Re at 2.01 Å
O ×4; neighbours 1 V at 1.98 Å, 2 Re at 2.01 Å
O ×4; neighbours 1 V at 1.93 Å, 2 Re at 1.96 Å
O ×16; neighbours 2 V at 1.91–1.98 Å, 1 Re at 1.93 Å
Volume 61.4 Å³ per formula unit, formation energy -2.032 eV/atom

---

NaV5O10
Space group P1 (No. 1), 16 atoms in the conventional cell
Cell: a = 5.510 Å, b = 5.589 Å, c = 6.935 Å, α = 83.00 °, β = 68.01 °, γ = 65.52 °
Na ×1; neighbours 7 O at 2.06–2.76 Å
V ×1; neighbours 6 O at 1.66–2.19 Å
V ×1; neighbours 6 O at 1.89–2.03 Å
V ×1; neighbours 5 O at 1.74–2.05 Å
V ×1; neighbours 6 O at 1.66–2.25 Å
V ×1; neighbours 5 O at 1.74–1.98 Å
O ×1; neighbours 3 V at 1.74–2.25 Å, 1 Na at 2.23 Å
O ×1; neighbours 3 V at 1.89–2.05 Å, 1 Na at 2.13 Å
O ×1; neighbours 3 V at 1.85–2.03 Å, 1 Na at 2.63 Å
O ×1; neighbours 3 V at 1.92–1.99 Å, 1 Na at 2.63 Å
O ×1; neighbours 2 V at 1.66–1.96 Å, 1 Na at 2.76 Å
O ×1; neighbours 3 V at 1.86–1.96 Å
O ×1; neighbours 3 V at 1.87–1.98 Å, 1 Na at 2.06 Å
O ×1; neighbours 3 V at 1.74–2.19 Å
O ×1; neighbours 3 V at 1.92–1.95 Å
O ×1; neighbours 2 V at 1.66–2.01 Å, 1 Na at 2.49 Å
Volume 180.1 Å³ per formula unit, formation energy -2.430 eV/atom

---

ScIn3P4
Space group P-4m2 (No. 115), 8 atoms in the conventional cell
Cell: a = 4.155 Å, c = 11.748 Å
Sc ×1; neighbours 4 P at 2.55 Å, 4 Sc at 4.16 Å
In ×2; neighbours 4 P at 2.54 Å
In ×1; neighbours 4 P at 2.54 Å
P ×2; neighbours 4 In at 2.54 Å
P ×2; neighbours 2 In at 2.55 Å, 2 Sc at 2.55 Å
Volume 202.8 Å³ per formula unit, formation energy -0.485 eV/atom

---

Na2PdC4O10
Space group P-1 (No. 2), 17 atoms in the conventional cell
Cell: a = 4.013 Å, b = 6.921 Å, c = 9.084 Å, α = 99.62 °, β = 102.21 °, γ = 101.56 °
Na ×2; neighbours 7 O at 2.39–2.63 Å
Pd ×1; neighbours 4 O at 2.00 Å
C ×2; neighbours 2 O at 1.23–1.28 Å, 1 C at 1.54 Å
C ×2; neighbours 2 O at 1.24–1.27 Å, 1 C at 1.54 Å
O ×2; neighbours 2 Na at 2.47–2.63 Å
O ×2; neighbours 1 C at 1.28 Å, 1 Pd at 2.00 Å
Back to the text.
Gun Drawing: 1 ticket for $5 or 5 tickets for $20 (Do not have to be present to win)
Donations and entry fees can be sent via Cashapp or PayPal
Cashapp: $dyercounty911
PayPal: @DyerCounty911